Call Number (LC) Title Results
T-96-70 The life and morals of Jesus of Nazareth : extracted textually from the Gospels in Greek, Latin, French, and English / 1
T-96-71 Le chevalier délibéré / 1
T-96-78 The American woods : exhibited by actual specimens and with copious explanatory text / 1
T-96-138 OS2 A catalogue of the Harleian manuscripts in the British museum. : With indexes of persons, places, and matters ... / 1
T96.C38 Sentidos de la formacion tecnologica una concepcion a partir de los actores institucionales en el Departamento del Cauca. 1
T100-1 Treasury Department section, Checklist of Public Documents, 1789-1909 (3rd edition) 1
(calculated results from elsewhere)
'''
# Relaxed crystal structures (calculated, ±1.2 kcal/mol per atom)

SmCu4Al8
Space group I4/mmm (No. 139), 26 atoms in the conventional cell
Cell: a = 8.784 Å, c = 5.133 Å
Sm ×2 at 0.0000 0.0000 0.0000; neighbours 12 Al at 3.05–3.21 Å, 8 Cu at 3.36 Å
Al ×8 at 0.6524 0.0000 0.0000; neighbours 5 Al at 2.68–2.80 Å, 4 Cu at 2.68 Å, 1 Sm at 3.05 Å
Al ×8 at 0.7802 0.0000 0.5000; neighbours 4 Cu at 2.56 Å, 6 Al at 2.73–2.80 Å, 2 Sm at 3.21 Å
Cu ×8 at 0.7500 0.2500 0.7500; neighbours 8 Al at 2.56–2.68 Å, 2 Cu at 2.57 Å, 2 Sm at 3.36 Å
Volume 198.0 Å³ per formula unit, formation energy -99 kcal/mol

---

SmCuAl
Space group Imma (No. 74), 12 atoms in the conventional cell
Cell: a = 5.469 Å, b = 5.505 Å, c = 7.518 Å
Sm ×4 at 0.0000 0.7500 0.8719; neighbours 6 Cu at 3.12–3.21 Å, 6 Al at 3.15–3.21 Å, 4 Sm at 3.29–3.36 Å
Al ×4 at 0.7500 0.2500 0.7500; neighbours 4 Cu at 2.70 Å, 2 Al at 2.73 Å, 6 Sm at 3.15–3.21 Å
Cu ×4 at 0.5000 0.0000 0.0000; neighbours 4 Al at 2.70 Å, 2 Cu at 2.75 Å, 6 Sm at 3.12–3.21 Å
Volume 56.6 Å³ per formula unit, formation energy -27 kcal/mol

---

TaCuAl
Space group Amm2 (No. 38), 24 atoms in the conventional cell
Cell: a = 8.048 Å, b = 5.030 Å, c = 8.517 Å
Ta ×4 at 0.3123 0.5000 0.8351; neighbours 5 Cu at 2.86–2.93 Å, 7 Al at 2.87–2.96 Å, 4 Ta at 2.98–3.09 Å
Ta ×4 at 0.1837 0.5000 0.1628; neighbours 5 Al at 2.86–2.93 Å, 7 Cu at 2.87–2.95 Å, 4 Ta at 2.96–3.09 Å
Al ×4 at 0.2376 0.5000 0.4944; neighbours 4 Cu at 2.42–2.50 Å, 2 Al at 2.62 Å, 6 Ta at 2.86–2.96 Å
Al ×4 at 0.5000 0.7418 0.0930; neighbours 2 Cu at 2.41–2.53 Å, 4 Al at 2.43–2.62 Å, 6 Ta at 2.87–2.93 Å
Cu ×2 at 0.5000 0.5000 0.3380; neighbours 6 Al at 2.41–2.53 Å, 6 Ta at 2.93–2.95 Å
Cu ×4 at 0.0000 0.2603 0.9106; neighbours 4 Cu at 2.38–2.62 Å, 2 Al at 2.42 Å, 6 Ta at 2.86–2.89 Å
Cu ×2 at 0.0000 0.5000 0.6700; neighbours 4 Cu at 2.38–2.57 Å, 2 Al at 2.43 Å, 6 Ta at 2.88–2.92 Å
Volume 43.1 Å³ per formula unit, formation energy -18 kcal/mol

---

TbCu4Al8
Space group I4/mmm (No. 139), 26 atoms in the conventional cell
Cell: a = 8.756 Å, c = 5.122 Å
Tb ×2 at 0.5000 0.5000 0.5000; neighbours 12 Al at 3.04–3.20 Å, 8 Cu at 3.35 Å
Al ×8 at 0.8472 0.5000 0.5000; neighbours 4 Cu at 2.68 Å, 5 Al at 2.68–2.80 Å, 1 Tb at 3.04 Å
Al ×8 at 0.2812 0.5000 0.0000; neighbours 4 Cu at 2.55 Å, 6 Al at 2.71–2.80 Å, 2 Tb at 3.20 Å
Cu ×8 at 0.7500 0.7500 0.2500; neighbours 8 Al at 2.55–2.68 Å, 2 Cu at 2.56 Å, 2 Tb at 3.35 Å
Volume 196.3 Å³ per formula unit, formation energy -96 kcal/mol

---

TbCuAl
Space group P-62m (No. 189), 9 atoms in the conventional cell
Cell: a = 7.006 Å, c = 4.021 Å
Tb ×3 at 0.4165 0.4165 0.5000; neighbours 5 Cu at 2.91 Å, 6 Al at 3.16–3.23 Å, 6 Tb at 3.65–4.02 Å
Al ×3 at 0.7648 0.7648 0.0000; neighbours 4 Cu at 2.60–2.74 Å, 2 Al at 2.85 Å, 6 Tb at 3.16–3.23 Å
Cu ×2 at 0.6667 0.3333 0.0000; neighbours 3 Al at 2.74 Å, 6 Tb at 2.91 Å
Cu ×1 at 0.0000 0.0000 0.5000; neighbours 6 Al at 2.60 Å, 3 Tb at 2.92 Å
Volume 57.0 Å³ per formula unit, formation energy -32 kcal/mol

---

TbCu6Al6
Space group Immm (No. 71), 26 atoms in the conventional cell
Cell: a = 5.033 Å, b = 8.561 Å, c = 8.700 Å
Tb ×2 at 0.5000 0.5000 0.5000; neighbours 8 Al at 2.97–3.07 Å, 12 Cu at 3.20–3.30 Å
Al ×4 at 0.0000 0.0000 0.3486; neighbours 6 Cu at 2.63–2.66 Å, 3 Al at 2.63–2.82 Å, 1 Tb at 3.03 Å
Al ×4 at 0.5000 0.1536 0.5000; neighbours 3 Al at 2.63–2.91 Å, 6 Cu at 2.64–2.71 Å, 1 Tb at 2.97 Å
Al ×4 at 0.5000 0.0000 0.7988; neighbours 6 Cu at 2.52–2.64 Å, 4 Al at 2.82–2.91 Å, 2 Tb at 3.07 Å
'''
The page goes on here.
T102-2 Laws and Executive orders relating to Alaska, lease of islands of St. Paul and St. George to Alaska Commercial Company and regulations governing agents of Treasury in charge of seal fisheries. 1
T102-3 [Mineral water importation from Apollinaris spring in Germany] [transmittal of correspondence on investigation into preparation, chemical content, and duty imposition] 1
T102-4 Catalogue of blank forms and blank record books used in Treasury Department 1
T102-5 Report of the Secretary of the Treasury upon bids for U.S. 4 per cent bonds of 1925 invited by circulars issued by Treasury Department, Jan. 6, 9, and 15, 1896. 1
T102-6 Present worth of outstanding bonds, upon 2 1/4 per centum basis, for month of Dec. 1900 1
T102-7 [Table containing flat prices at which 5 percent bonds of 1904, 4 percent bonds of 1907, and 3 percent bonds of 1908-1918 should be sold in order to realize annual interest of 1.726 percent; also prices of 4 percent bonds of 1925 to realize 1.906 percent; for month of Jan. 1902.] 1
T102-8 Tables showing prices of 2, 3, and 4 per cent bonds, (interest payable quarterly) corresponding to investment values of from 1/4 per cent to 3 per cent per annum, from 1/4 year to 20 and 30 years maturity of bond together with simple interest table. 1
T102-9 Catalogue of books and blanks prepared for use of collectors and other officers of customs. 1
T102-10 Revised catalogue of books and blanks prepared for use of collectors and other customs officers. 1
T102-11 Revised catalogue of books and blanks prepared for use of collectors and other customs officers. 1
T102-12 Catalogue of books and blanks used by officers of customs at port of New York. 1
T102-13 Report on the state of trade between the United States and British possessions in North America 1
T102-14 History of public buildings under the control of the Treasury Department (exclusive of marine hospitals and quarantine stations) 1
T102-15 Canadian non-intercourse reply by Secretary of Treasury to inquiry by Foreign Affairs Committee of House of Representatives. 1